Short-Term Impact of Advanced PFM-Systems: Cross-Sectional Evidence from Swiss Sub-National Level

The piece is interrupted here by numbers from a calculation:
=====
E12Mn5C15 (P-62m), E = Sm, Dy, Ho and Lu (calculated, machine-learned potential, ±0.05 eV per atom)

compound,a (Å),c (Å),volume per formula unit (Å³),E–C distance (Å),formation energy (eV per formula unit)
Sm12Mn5C15,10.578,5.152,499.3,2.42,-11.85
Dy12Mn5C15,10.416,5.008,470.6,2.34,-14.03
Ho12Mn5C15,10.379,4.979,464.5,2.33,-14.50
Lu12Mn5C15,10.262,4.881,445.1,2.28,-14.42

* * *

Crystal structures (±0.05 eV/atom)

Li6Mn2C4PO16
Space group C2/c (No. 15), 116 atoms in the conventional cell
Cell: a = 13.180 Å, b = 12.799 Å, c = 9.479 Å, β = 133.84 °
Li ×8 at 0.2364 0.1374 0.2873; neighbours 4 O at 1.83–2.25 Å
Li ×4 at 0.5000 0.5764 0.7500; neighbours 4 O at 1.99–2.11 Å
Li ×8 at 0.8065 0.1000 0.8256; neighbours 4 O at 1.85–2.30 Å
Li ×4 at 0.0000 0.6825 0.7500; neighbours 6 O at 2.02–2.30 Å
Mn ×4 at 0.5000 0.0000 0.0000; neighbours 6 O at 2.14–2.24 Å
Mn ×4 at 0.2500 0.2500 0.0000; neighbours 6 O at 1.90–2.24 Å
P ×4 at 0.0000 0.1199 0.2500; neighbours 4 O at 1.53 Å
C ×8 at 0.4974 0.2304 0.4378; neighbours 3 O at 1.27–1.30 Å
C ×8 at 0.3077 0.0254 0.0624; neighbours 3 O at 1.27–1.31 Å
O ×8 at 0.9258 0.1973 0.8099; neighbours 1 C at 1.28 Å, 2 Li at 2.09–2.11 Å, 1 Mn at 2.24 Å
O ×8 at 0.4401 0.1640 0.4643; neighbours 1 C at 1.27 Å, 2 Li at 1.97–2.25 Å, 1 Mn at 2.19 Å
O ×8 at 0.2608 0.1100 0.0778; neighbours 1 C at 1.31 Å, 1 Mn at 1.90 Å, 1 Li at 2.25 Å
O ×8 at 0.6307 0.2195 0.5410; neighbours 1 C at 1.30 Å, 1 Mn at 1.90 Å
O ×8 at 0.8880 0.1923 0.2055; neighbours 1 P at 1.53 Å, 2 Li at 1.83–2.02 Å
O ×8 at 0.0638 0.0467 0.4230; neighbours 1 P at 1.54 Å, 2 Li at 1.85–1.99 Å
O ×8 at 0.3705 0.9588 0.1996; neighbours 1 C at 1.27 Å, 1 Mn at 2.14 Å, 2 Li at 2.30 Å
O ×8 at 0.2941 0.0122 0.9165; neighbours 1 C at 1.28 Å, 2 Li at 2.02–2.11 Å, 1 Mn at 2.24 Å
Volume 288.4 Å³ per formula unit, formation energy -2.056 eV/atom

HfZrFe4
Space group F-43m (No. 216), 24 atoms in the conventional cell
Cell: a = 7.034 Å
Hf ×4 at 0.0000 0.0000 0.0000; neighbours 12 Fe at 2.92 Å, 4 Zr at 3.05 Å
Zr ×4 at 0.7500 0.7500 0.2500; neighbours 12 Fe at 2.92 Å, 4 Hf at 3.05 Å
Fe ×16 at 0.6251 0.1251 0.1251; neighbours 6 Fe at 2.48 Å, 3 Hf at 2.92 Å, 3 Zr at 2.92 Å
Volume 87.0 Å³ per formula unit, formation energy -0.295 eV/atom

* * *

Na2MnCPO7 polymorphs (±1.9 kcal/mol)

1) P1, 148.0 Å³ per formula unit, energy above the lowest 1.7 kcal/mol
   Na: 6 to 7 O at 2.20–3.03 Å
   Mn: 6 O at 1.89–2.43 Å, 0 to 1 C at 2.37 Å
   P: 4 O at 1.51–1.57 Å
   C: 3 O at 1.22–1.33 Å, 0 to 1 Mn at 2.37 Å
   O: 0 to 1 C at 1.22–1.33 Å, 0 to 4 Na at 2.20–3.03 Å, 0 to 1 Mn at 1.89–2.43 Å, 0 to 1 P at 1.51–1.57 Å

2) P2_1/m, 148.2 Å³ per formula unit, energy above the lowest 0.0 kcal/mol
   Na: 6 O at 2.21–2.70 Å
   Mn: 6 O at 1.92–2.22 Å
   P: 4 O at 1.52–1.57 Å
   C: 3 O at 1.24–1.33 Å
   O: 0 to 1 C at 1.24–1.33 Å, 1 to 2 Na at 2.21–2.70 Å, 0 to 1 Mn at 1.92–2.22 Å, 0 to 1 P at 1.52–1.57 Å

3) P1, 147.7 Å³ per formula unit, energy above the lowest 1.4 kcal/mol
   Na: 6 to 7 O at 2.20–3.01 Å
   Mn: 6 O at 1.90–2.47 Å
   P: 4 O at 1.51–1.57 Å
   C: 3 O at 1.24–1.33 Å
   O: 0 to 1 C at 1.24–1.33 Å, 1 to 3 Na at 2.20–3.01 Å, 0 to 1 Mn at 1.90–2.47 Å, 0 to 1 P at 1.51–1.57 Å

4) P1, 147.8 Å³ per formula unit, energy above the lowest 2.1 kcal/mol
   Na: 7 O at 2.21–3.05 Å
   Mn: 6 O at 1.88–2.50 Å, 0 to 1 C at 2.37 Å
   P: 4 O at 1.51–1.57 Å
   C: 3 O at 1.22–1.32 Å, 0 to 1 Mn at 2.37 Å
   O: 0 to 1 P at 1.51–1.57 Å, 0 to 1 Mn at 1.88–2.50 Å, 0 to 4 Na at 2.21–3.05 Å, 0 to 1 C at 1.22–1.32 Å

* * *
=====
-- end --

Thursday, 2 July 2015: 4:00 PM-5:30 PM
TW1.1.01 (Tower One)
Sandro Fuchs, Institute of Public Management, 8401, Switzerland
Introduction and Research Goal

+++
## Relaxed crystal structures (computed, ±1.2 kcal/mol per atom)

### AgVH2O4
Space group Pnma (No. 62), 32 atoms in the conventional cell
Cell: a = 6.657 Å, b = 3.716 Å, c = 15.676 Å
V ×4 at 0.8826 0.7500 0.4399
Ag ×4 at 0.4249 0.2500 0.4054
H ×8 at 0.1373 0.9523 0.7404
O ×4 at 0.8694 0.2500 0.9474
O ×4 at 0.4211 0.2500 0.0320
O ×4 at 0.8112 0.2500 0.2268
O ×4 at 0.9506 0.7500 0.3400
Volume 97.0 Å³ per formula unit, formation energy -271 kcal/mol

---

### UGeTe
Space group I4/mmm (No. 139), 12 atoms in the conventional cell
Cell: a = 4.080 Å, c = 17.562 Å
U ×4 at 0.0000 0.0000 0.8768
Ge ×4 at 0.5000 0.0000 0.5000
Te ×4 at 0.5000 0.5000 0.8119
Volume 73.1 Å³ per formula unit, formation energy -57 kcal/mol

-----

Relaxed crystal structures (computed, machine-learned potential, ±5 kJ/mol per atom)

TaMoC2
Space group R-3m (No. 166), 12 atoms in the conventional cell
Cell: a = 3.121 Å, c = 15.147 Å
Ta ×3 at 0.0000 0.0000 0.0000; neighbours 6 C at 2.20 Å, 6 Mo at 3.10 Å, 6 Ta at 3.12 Å
Mo ×3 at 0.6667 0.3333 0.8333; neighbours 6 C at 2.20 Å, 6 Ta at 3.10 Å, 6 Mo at 3.12 Å
C ×6 at 0.3333 0.6667 0.9171; neighbours 3 Ta at 2.20 Å, 3 Mo at 2.20 Å
Volume 42.6 Å³ per formula unit, formation energy -117 kJ/mol

VO2
Space group P4/ncc (No. 130), 48 atoms in the conventional cell, origin choice 2
Cell: a = 8.429 Å, c = 7.659 Å
V ×16 at 0.7283 0.4488 0.8744; neighbours 6 O at 1.64–2.24 Å, 1 V at 2.84 Å
O ×16 at 0.7476 0.0982 0.1246; neighbours 4 V at 1.96–2.24 Å
O ×16 at 0.5874 0.9090 0.8757; neighbours 2 V at 1.64–1.96 Å
Volume 34.0 Å³ per formula unit, formation energy -722 kJ/mol

Ni4P2O9
Space group Pnma (No. 62), 60 atoms in the conventional cell
Cell: a = 8.349 Å, b = 6.261 Å, c = 13.066 Å
Ni ×4 at 0.0771 0.2500 0.9188; neighbours 5 O at 1.92–2.09 Å
Ni ×4 at 0.1466 0.7500 0.5683; neighbours 5 O at 1.96–2.15 Å
Ni ×8 at 0.1392 0.4872 0.3554; neighbours 5 O at 1.90–2.06 Å
P ×4 at 0.0120 0.7500 0.8435; neighbours 4 O at 1.53–1.55 Å
P ×4 at 0.1694 0.2500 0.5733; neighbours 4 O at 1.48–1.58 Å
O ×8 at 0.1002 0.4534 0.6226; neighbours 1 P at 1.54 Å, 2 Ni at 2.03–2.05 Å
O ×4 at 0.1072 0.2500 0.4587; neighbours 1 P at 1.58 Å, 3 Ni at 2.02–2.15 Å
O ×4 at 0.0798 0.2500 0.2594; neighbours 1 P at 1.55 Å, 2 Ni at 2.01 Å
O ×8 at 0.1162 0.9514 0.8511; neighbours 1 P at 1.54 Å, 2 Ni at 2.06–2.09 Å
O ×4 at 0.1137 0.2500 0.0712; neighbours 1 P at 1.53 Å, 2 Ni at 2.00 Å
O ×4 at 0.1530 0.7500 0.0789; neighbours 1 P at 1.48 Å, 1 Ni at 1.92 Å
O ×4 at 0.1902 0.7500 0.4206; neighbours 4 Ni at 1.90–1.96 Å
Volume 170.8 Å³ per formula unit, formation energy -2715 kJ/mol

Gd2MnGe4O12
Space group Cmme (No. 67), 76 atoms in the conventional cell
Cell: a = 14.008 Å, b = 14.170 Å, c = 4.989 Å
Gd ×4 at 0.2500 0.2500 0.5000; neighbours 6 O at 2.23–2.45 Å
Gd ×4 at 0.7500 0.0000 0.5000; neighbours 8 O at 2.37 Å
Mn ×4 at 0.5000 0.0000 0.5000; neighbours 6 O at 2.13–2.51 Å
Ge ×16 at 0.6114 0.8651 0.9932; neighbours 4 O at 1.71–1.82 Å
O ×16 at 0.6137 0.0548 0.2640; neighbours 1 Ge at 1.71 Å, 1 Mn at 2.13 Å, 1 Gd at 2.37 Å
O ×16 at 0.1957 0.1320 0.2452; neighbours 1 Ge at 1.73 Å, 2 Gd at 2.23–2.39 Å
O ×8 at 0.5000 0.1317 0.8378; neighbours 2 Ge at 1.77 Å, 1 Mn at 2.51 Å
O ×8 at 0.6229 0.7500 0.8368; neighbours 2 Ge at 1.82 Å, 1 Gd at 2.45 Å
Volume 247.6 Å³ per formula unit, formation energy -4685 kJ/mol

Na3FeS3O15
Space group P-3 (No. 147), 132 atoms in the conventional cell
Cell: a = 15.037 Å, c = 8.675 Å
Na ×6 at 0.7935 0.0349 0.4045; neighbours 7 O at 2.29–2.73 Å
+++

Questions as to whether accrual based techniques should be adopted by public sector entities are largely passé. Though, other issues of interest remain, particularly with regard to the post-adoption influence of accrual accounting systems. In this context, some research particularly focuses on the influence of accrual PFM systems on organizational decision making, the ability to better meet user needs or other accountability issues. However, there exists limited evidence concerning the post-adoption effects on key financial ratios. Although limited work has been conducted with respect to private sector entities (Lueg, Punda & Burkert 2014; Lantto & Sahlström 2009), there exist no comprehensive evidence of the short-term financial impact of a transition towards advanced accrual accounting systems such as IPSAS.


This paper focuses on the post-adoption effects of different types of accrual PFM systems on Swiss state level. It is a first attempt to assess the short-term impact of different accrual PFM systems by examining differences in key accounting ratios after the transition. The underlying research questions are as follows: How does the implementation of advanced accrual PFM systems (i.e. HAM2 “light”, HAM2 “advanced” and IPSAS) affect key financial ratios of Swiss cantons in the short-term? How do the results differ with respect to the three types of advanced PFM systems? What implications might be drawn for national and international governments which will only change to advanced accounting systems in the next years?

Research Design

Following the approach of Lueg, Punda & Burkert (2014) and Lantto & Sahlström (2009) this paper aims to examine differences in key accounting ratios before and after the introduction of advanced accrual PFM systems in the Public Sector, comparing original and restated financial statements of 15 Swiss Cantons. Therefore, we calculate differences between financial statement items before and after the conversion to advanced accounting systems and test for statistical significance using non-parametric tests. In a second step, pearson correlation analysis is used to test for the overall relationship between different types and rigorousness’ of PFM systems and relative changes of key financial figures between the three different panels. The fact that all 15 Swiss Cantons do present restated financial statements for their transition period allows to comprehensively taking into account counterfactual evidence. Since we compare figures of original and restated financial statements within the same year, this model allows for eliminating time effects.


Expected Results

It is to be expected that the implementation of advanced PFM systems (i.e. HAM2 “Advanced” or IPSAS) significantly affect financial ratios (e.g. equity- and debt-ratios) due to a revaluation of assets or liabilities in order to present a more transparent picture of their financial situation. Hence, this might affect political and economic environments of various states, therefore igniting broad scale discussions about the true state of public finances and the adequate allocation of newly “discovered” (or disappeared) resources.